Sunday, May 5, 2024

Otto Jr is here

First Up today, is Bob's Ottoman had a baby, known as Otto Jr. and he was cheap, lightweight, can be moved by me, myself and I, and exactly the right height for my legs to be up in all the places I sit in the house. Its 3 inches shorter than the parent ottoman and 15 by 15 by 15 inches and the lid comes off for storage. I can be folded and put in a closet if I need to. It says it will hold up to 300 lbs. but who could get up off a 15 inch high box???? not me, maybe I could just fall off of it.

No need for Otto Jr. while propped up in bed with iPad resting on pillow cushion, and I snapped the dresser to show you the bandages I am still using on the wounds caused by the big fall.
The bottom photo is the dresser, which is 3 feet from the bed, the path of my fall. I did not notice all the stuff on the dresser so there you have it. My shoulder is my worst wounds on arm and bruises. I landed on the plastic box on the shoulder, and it hurts all up in the neck, and the bedside table and lamp on top of me. 



  1. What an awful fall! I have one of these storage ottomans! In fact, I have probably head at least four. Except mine won't fold up. Now you need to give us clues and let us guess what you will keep inside.

  2. That ottoman sounds like a great find! Again, I'm so sorry about your fall and hope you stop hurting soon. ❤️

  3. I had one of those storage ottomans until Gibbs decided that it was a fire hydrant that needed to be peed on.

  4. Who knew there’s still reproduction going on in your house? Otto, Jr looks like a fine offspring. Can hardly wait to see the sofaette!

  5. The junior ottoman was a great find.
    I hope you feel better soon!
    Take care, have a happy day!

____________
# Crystal structures (computed, ±0.05 eV per atom)

### CrVSbO6
Space group P4_2nm (No. 102), 18 atoms in the conventional cell
Cell: a = 4.524 Å, c = 9.059 Å
V ×2 at 0.5000 0.5000 0.5006
Cr ×2 at 0.0000 0.0000 0.6676
Sb ×2 at 0.5000 0.5000 0.8334
O ×4 at 0.1938 0.8062 0.1638
O ×4 at 0.2008 0.7992 0.4998
O ×4 at 0.1923 0.8077 0.8357
Volume 92.7 Å³ per formula unit, formation energy -19.45 eV per formula unit
Same arrangement of atoms: LiMgCoF6, FeTiNbO6, CrTiTaO6, FeTiSbO6

### NaAl2Zr2P3S3O24
Space group P1 (No. 1), 105 atoms in the conventional cell
Cell: a = 8.502 Å, b = 8.514 Å, c = 21.654 Å, α = 89.74 °, β = 89.58 °, γ = 60.05 °
Na: neighbours 6 O at 2.29–2.73 Å
Zr: neighbours 6 O at 1.95–2.18 Å
Al: neighbours 6 O at 1.78–2.12 Å
P: neighbours 4 O at 1.50–1.56 Å
S: neighbours 4 O at 1.44–1.49 Å
O: neighbours 0 to 1 P at 1.50–1.56 Å, 0 to 1 Zr at 1.95–2.18 Å, 0 to 1 S at 1.44–1.49 Å, 0 to 1 Al at 1.78–2.12 Å, 0 to 1 Na at 2.29–2.73 Å
Volume 452.7 Å³ per formula unit, formation energy -90.53 eV per formula unit

### BeSiP2
Space group Fm-3m (No. 225), 16 atoms in the conventional cell
Cell: a = 5.908 Å
Be ×4 at 0.0000 0.0000 0.5000
Si ×4 at 0.0000 0.0000 0.0000
P ×8 at 0.2500 0.2500 0.2500
Volume 51.5 Å³ per formula unit, formation energy 2.46 eV per formula unit


Relaxed crystal structure (calculated, from a machine-learned potential, ±0.03 eV per atom)

### Li3Mn3P4O16
Space group P1 (No. 1), 78 atoms in the conventional cell
Cell: a = 7.977 Å, b = 8.761 Å, c = 12.737 Å, α = 84.78 °, β = 89.89 °, γ = 89.91 °
Li: neighbours 5 O at 1.81–2.37 Å
Mn: neighbours 5 to 6 O at 1.84–2.39 Å
P: neighbours 4 O at 1.47–1.61 Å
O: neighbours 1 P at 1.47–1.61 Å, 0 to 2 Li at 1.81–2.37 Å, 0 to 2 Mn at 1.84–2.39 Å
Volume 295.5 Å³ per formula unit, formation energy -63.62 eV per formula unit


# Crystal structures (calculated, from a machine-learned potential, ±1.2 kcal/mol per atom)

### CuV2H3O7
Space group P-1 (No. 2), 26 atoms in the conventional cell
Cell: a = 5.083 Å, b = 5.263 Å, c = 10.305 Å, α = 99.98 °, β = 101.77 °, γ = 100.93 °
V ×2; neighbours 6 O at 1.61–2.29 Å
V ×2; neighbours 4 O at 1.68–1.76 Å
Cu ×1; neighbours 6 O at 1.96–2.35 Å
Cu ×1; neighbours 4 O at 1.94 Å
H ×2; neighbours 1 O at 0.97 Å
H ×2; neighbours 1 O at 0.98 Å
H ×2; neighbours 1 O at 0.97 Å
O ×2; neighbours 1 V at 1.68 Å, 1 Cu at 1.96 Å
O ×2; neighbours 2 V at 1.71–1.96 Å
O ×2; neighbours 2 V at 1.71–2.00 Å
O ×2; neighbours 2 V at 1.76–2.00 Å, 1 Cu at 1.94 Å
O ×2; neighbours 1 V at 1.61 Å, 1 Cu at 2.35 Å
O ×2; neighbours 1 H at 0.97 Å, 1 Cu at 1.95 Å, 2 V at 2.03–2.29 Å
O ×2; neighbours 2 H at 0.97 Å, 1 Cu at 1.96 Å
Volume 129.2 Å³ per formula unit, formation energy −523 kcal/mol

### TmGe3
Space group Cmcm (No. 63), 16 atoms in the conventional cell
Cell: a = 3.972 Å, b = 20.399 Å, c = 3.866 Å
Tm ×4; neighbours 10 Ge at 2.90–3.19 Å, 6 Tm at 3.86–3.97 Å
Ge ×4; neighbours 2 Ge at 2.54 Å, 6 Tm at 2.90–3.19 Å
Ge ×4; neighbours 5 Ge at 2.48–2.77 Å, 2 Tm at 2.94 Å
Ge ×4; neighbours 5 Ge at 2.48–2.77 Å, 2 Tm at 2.94 Å
Volume 78.3 Å³ per formula unit, formation energy −45 kcal/mol

### BaMg14Co
Space group P-6m2 (No. 187), 16 atoms in the conventional cell
Cell: a = 6.506 Å, c = 10.391 Å
Ba ×1; neighbours 12 Mg at 3.25–3.43 Å
Mg ×3; neighbours 10 Mg at 3.00–3.38 Å, 2 Co at 3.25 Å
Mg ×3; neighbours 10 Mg at 3.10–3.44 Å, 2 Ba at 3.25 Å
Mg ×6; neighbours 1 Co at 2.94 Å, 10 Mg at 3.00–3.44 Å, 1 Ba at 3.43 Å
Mg ×2; neighbours 12 Mg at 3.15–3.28 Å
____________
(end of the data)

  6. Great find on Otto Jr.
    Don't feel bad about tripping in familiar territory. I've done it lots of times. I can even trip on air, so, that's a new one. LOL
    Get well soon gal!

  7. Welcome Otto to the family and best of all he does not need to be feed...just purely there to service you.
    Hugs Cecilia

  8. Oh Sandra WHAT A FALL! I am glad you got this baby ottoman to help you! ♥

  9. I so wish that fall had not is like that no matter how careful we are, things happen. I will see Copper's ball, and will forget and trip over it. I cannot tell you at the times I have either almost stepped on it going forward and backwards. Now when I see it, I try to kick it to some out of the way place.

  10. Hi Sandra I'm so sorry you are still hurting from your fall. I like the baby ottoman, could do with buying one that height for myself.

  11. Otto, Jr. looks perfect! I'm so behind the times, I didn't think about them having a cavity for storage. Presently I'm using a big old wicker hamper in the sun room, but it hurts my ankles unless I remember to lay a king-size pillow atop.

    I hope you're feeling somewhat better?

  12. Dang, I hope our otto isn't prego! Take it easy and heal up soon please!

  13. Oh my. Sorry you are hurting. No Otto in our house as I trip over such items. Get better soon.

  14. Otto Jr looks and sounds perfect. I'm sorry that your upper arm, shoulder and neck hurt so much. Praying you will be yourself again soon.

  15. Oh boy, you had a doozy of a fall Sandra, so sorry my friend. Keep healing and hope you feel better real soon.

  16. First off, not to be officious, but this was just too funny not to mention, where you said "I can be folded and put in a closet if I need to." I know it was a typo, but really, it got me to chuckling and I couldn't help myself as I thought of you being folded and put in a closet if you need to be! LOL. Now, I am truly sorry about your fall, and I pray you are mending well, but I know it takes time. And your baby otto is so cute! I do hope you won't trip over it. But it is cute and I can tell it will serve a great purpose. I like that it is able to store things too.. Thank you for sharing baby otto with us. And thank you for the chuckle. Now, don't go fixing it. I want to see if anyone else notices! LOL. Take care my friend.

  17. Great find with that Otto Jr. But we are so sorry you are still feeling the pain from your fall. We hope you aren't planning to fold yourself up and stick yourself in the closet:)

    Feel better.

    Woos - Misty and Timber

  18. I’m so sorry to hear about your fall. I hope you feel better now.
    that baby ottoman is a great find.
